# To do
Keep only the lines further on with "structures".

# Input
# Crystal structures (calculated, ±0.07 eV per atom)

### UB4
Space group P4/mbm (No. 127), 20 atoms in the conventional cell
Cell: a = 7.056 Å, c = 3.978 Å
U ×4 at 0.1880 0.6880 0.0000
B ×4 at 0.0000 0.0000 0.7999
B ×4 at 0.4126 0.9126 0.5000
B ×8 at 0.9615 0.8219 0.5000
Volume 49.5 Å³ per formula unit, formation energy -2.79 eV per formula unit

---

### LiFe2P2
Space group I4/mmm (No. 139), 10 atoms in the conventional cell
Cell: a = 3.752 Å, c = 9.094 Å
Li ×2 at 0.5000 0.5000 0.5000
Fe ×4 at 0.0000 0.5000 0.7500
P ×4 at 0.0000 0.0000 0.6236
Volume 64.0 Å³ per formula unit, formation energy -2.70 eV per formula unit

---

### TiH8N2F6
Space group P-3m1 (No. 164), 17 atoms in the conventional cell
Cell: a = 5.889 Å, c = 4.640 Å
Ti ×1 at 0.0000 0.0000 0.0000
H ×2 at 0.3333 0.6667 0.0860
H ×6 at 0.2394 0.4789 0.3818
N ×2 at 0.3333 0.6667 0.3059
F ×6 at 0.1505 0.8495 0.7725
Volume 139.4 Å³ per formula unit, formation energy -29.56 eV per formula unit

---

### LiNi3O6
Space group C2/m (No. 12), 20 atoms in the conventional cell
Cell: a = 4.920 Å, b = 8.297 Å, c = 5.097 Å, β = 109.50 °
Li ×2 at 0.5000 0.0000 0.0000
Ni ×2 at 0.5000 0.5000 0.5000
Ni ×4 at 0.5000 0.1671 0.5000
O ×4 at 0.2096 0.5000 0.7123
O ×8 at 0.7412 0.3354 0.6986
Volume 98.1 Å³ per formula unit, formation energy -11.26 eV per formula unit

# Crystal structures (±6 kJ/mol per atom)

Ba2UCo
Space group Cm (No. 8), 8 atoms in the conventional cell
Cell: a = 12.188 Å, b = 6.245 Å, c = 3.722 Å, β = 107.52 °
Ba ×2 at 0.2335 0.0000 0.5996; neighbours 4 Co at 3.68–3.71 Å, 10 Ba at 3.72–5.30 Å, 4 U at 3.79–4.12 Å
Ba ×2 at 0.0580 0.5000 0.4365; neighbours 2 Co at 3.27 Å, 10 Ba at 3.72–5.30 Å, 5 U at 3.98–4.19 Å
U ×2 at 0.4189 0.5000 0.7997; neighbours 2 Co at 2.37–2.42 Å, 2 U at 3.72 Å, 9 Ba at 3.79–4.19 Å
Co ×2 at 0.2896 0.5000 0.1641; neighbours 2 U at 2.37–2.42 Å, 6 Ba at 3.27–3.71 Å
Volume 135.1 Å³ per formula unit, formation energy 163 kJ/mol

BaCl2
Space group Fm-3m (No. 225), 12 atoms in the conventional cell
Cell: a = 7.260 Å
Ba ×4 at 0.5000 0.0000 0.5000; neighbours 8 Cl at 3.14 Å
Cl ×8 at 0.2500 0.7500 0.2500; neighbours 4 Ba at 3.14 Å
Volume 95.7 Å³ per formula unit, formation energy -865 kJ/mol
Same arrangement of atoms: NpH2, PdN2, PuH2, ZrO2

Li7V6O12F12
Space group P1 (No. 1), 74 atoms in the conventional cell
Cell: a = 4.867 Å, b = 7.478 Å, c = 21.468 Å, α = 83.81 °, β = 89.27 °, γ = 89.29 °
Li: neighbours 1 to 4 F at 1.80–2.34 Å, 0 to 5 O at 1.98–2.46 Å
V: neighbours 4 O at 1.61–2.59 Å, 2 F at 1.83–1.97 Å
O: neighbours 2 V at 1.61–2.59 Å, 0 to 2 Li at 1.98–2.46 Å
F: neighbours 1 to 3 Li at 1.80–2.34 Å, 1 V at 1.83–1.97 Å
Volume 388.3 Å³ per formula unit, formation energy -9765 kJ/mol

La10ZnPb5
Space group I422 (No. 97), 32 atoms in the conventional cell
Cell: a = 12.741 Å, c = 6.252 Å
La ×4 at 0.0000 0.5000 0.5000; neighbours 10 La at 3.13–4.08 Å, 4 Pb at 3.31 Å
La ×16 at 0.7176 0.5825 0.7571; neighbours 1 Zn at 3.33 Å, 5 Pb at 3.33–3.67 Å, 9 La at 3.60–4.19 Å
Zn ×2 at 0.0000 0.0000 0.5000; neighbours 2 Pb at 3.13 Å, 8 La at 3.33 Å
Pb ×8 at 0.1618 0.6618 0.7500; neighbours 10 La at 3.31–3.67 Å
Pb ×2 at 0.0000 0.0000 0.0000; neighbours 2 Zn at 3.13 Å, 8 La at 3.37 Å
Volume 507.4 Å³ per formula unit, formation energy -990 kJ/mol
Same arrangement of atoms: Ti10CrSb5, W10Si5Ge, Hf10VSb5

# Polymorphs of BaU2S5 (±7 meV/atom)

a) P2_1/c, 185.8 Å³ per formula unit, relative energy 0 meV/atom
   Ba: 9 S at 3.06–3.48 Å
   U: 8 S at 2.75–2.99 Å
   U: 8 S at 2.69–3.73 Å

# Result
# Crystal structures (calculated, ±0.07 eV per atom)
# Crystal structures (±6 kJ/mol per atom)